Data.
Bond dissociation enthalpies (calculated, gas phase, 298.15 K, some bonds left out, machine-learned potential, ±0.02 eV)

**CS(=O)CBc1ccc([N+](=O)[O-])cc1**

bond	radicals formed	bond dissociation enthalpy (eV)
C-S	methyl radical, [CH3] + O=[S]CBc1ccc([N+](=O)[O-])cc1	2.317
C-S	C[S]=O + [CH2]Bc1ccc([N+](=O)[O-])cc1	2.013
C-B	[CH2]S(C)=O + [BH]c1ccc([N+](=O)[O-])cc1	4.544
C-B	[BH]CS(C)=O + O=[N+]([O-])c1cc[c]cc1	5.137
C-H	[CH2]S(=O)CBc1ccc([N+](=O)[O-])cc1 + hydrogen atom, [H]	4.404
C-H	CS(=O)[CH]Bc1ccc([N+](=O)[O-])cc1 + hydrogen atom, [H]	3.825
B-H	CS(=O)C[B]c1ccc([N+](=O)[O-])cc1 + hydrogen atom, [H]	4.540
C-H	CS(=O)CBc1[c]cc([N+](=O)[O-])cc1 + hydrogen atom, [H]	4.874
C-H	CS(=O)CBc1c[c]c([N+](=O)[O-])cc1 + hydrogen atom, [H]	5.000
C-N	CS(=O)CBc1cc[c]cc1 + O=[N+][O-]	3.107

**CSCBOC(F)(F)F**

bond	radicals formed	bond dissociation enthalpy (eV)
C-S	methyl radical, [CH3] + FC(F)(F)OBC[S]	3.243
C-S	C[S] + [CH2]BOC(F)(F)F	2.950
C-B	[CH2]SC + [BH]OC(F)(F)F	4.374
C-O	CSCB[O] + F[C](F)F	4.144
C-F	CSCBO[C](F)F + fluorine atom, [F]	5.558
C-H	[CH2]SCBOC(F)(F)F + hydrogen atom, [H]	4.122
C-H	CS[CH]BOC(F)(F)F + hydrogen atom, [H]	3.548
B-H	CSC[B]OC(F)(F)F + hydrogen atom, [H]	4.667

**CSCB[Si](C)(C)C**

bond	radicals formed	bond dissociation enthalpy (eV)
C-S	methyl radical, [CH3] + C[Si](C)(C)BC[S]	3.126
C-S	C[S] + [CH2]B[Si](C)(C)C	2.752
C-B	[CH2]SC + [BH][Si](C)(C)C	3.955
C-Si	CSCB[Si](C)C + methyl radical, [CH3]	3.321
C-H	CS[CH]B[Si](C)(C)C + hydrogen atom, [H]	3.222

**C[Si](C)(C)BC[Si](C)(C)C**

bond	radicals formed	bond dissociation enthalpy (eV)
C-Si	methyl radical, [CH3] + C[Si](C)BC[Si](C)(C)C	3.463
B-Si	C[Si](C)C + [BH]C[Si](C)(C)C	3.780
C-B	[BH][Si](C)(C)C + [CH2][Si](C)(C)C	4.499
C-Si	[CH2]B[Si](C)(C)C + C[Si](C)C	3.830
C-Si	C[Si](C)CB[Si](C)(C)C + methyl radical, [CH3]	3.942
C-H	[CH2][Si](C)(C)BC[Si](C)(C)C + hydrogen atom, [H]	4.328
B-H	C[Si](C)(C)[B]C[Si](C)(C)C + hydrogen atom, [H]	4.282
C-H	C[Si](C)(C)B[CH][Si](C)(C)C + hydrogen atom, [H]	4.070
C-H	[CH2][Si](C)(C)CB[Si](C)(C)C + hydrogen atom, [H]	4.403

**C[Si](C)(C)CBCO**

bond	radicals formed	bond dissociation enthalpy (eV)
C-Si	methyl radical, [CH3] + C[Si](C)CBCO	3.987
C-Si	C[Si](C)C + [CH2]BCO	3.897
C-B	[CH2][Si](C)(C)C + [BH]CO	4.686
C-B	[BH]C[Si](C)(C)C + [CH2]O	4.262
C-O	[CH2]BC[Si](C)(C)C + hydroxyl radical, [OH]	3.717
C-H	[CH2][Si](C)(C)CBCO + hydrogen atom, [H]	4.383
C-H	C[Si](C)(C)[CH]BCO + hydrogen atom, [H]	4.305
B-H	C[Si](C)(C)C[B]CO + hydrogen atom, [H]	4.530
C-H	C[Si](C)(C)CB[CH]O + hydrogen atom, [H]	3.431
O-H	C[Si](C)(C)CBC[O] + hydrogen atom, [H]	4.347

**Cc1ccc(BCP(C)C)cc1**

bond	radicals formed	bond dissociation enthalpy (eV)
C-C	methyl radical, [CH3] + CP(C)CBc1cc[c]cc1	4.481
C-B	Cc1cc[c]cc1 + [BH]CP(C)C	5.227
C-B	[BH]c1ccc(C)cc1 + [CH2]P(C)C	4.372
C-P	[CH2]Bc1ccc(C)cc1 + C[P]C	2.931
C-P	C[P]CBc1ccc(C)cc1 + methyl radical, [CH3]	3.110
C-H	[CH2]c1ccc(BCP(C)C)cc1 + hydrogen atom, [H]	3.845
C-H	Cc1[c]cc(BCP(C)C)cc1 + hydrogen atom, [H]	4.869
C-H	Cc1c[c]c(BCP(C)C)cc1 + hydrogen atom, [H]	4.818
B-H	Cc1ccc([B]CP(C)C)cc1 + hydrogen atom, [H]	4.554
C-H	Cc1ccc(B[CH]P(C)C)cc1 + hydrogen atom, [H]	3.680
C-H	[CH2]P(C)CBc1ccc(C)cc1 + hydrogen atom, [H]	4.160

**Cc1ccc(CBC(F)(F)F)cc1**

bond	radicals formed	bond dissociation enthalpy (eV)
C-C	methyl radical, [CH3] + FC(F)(F)BCc1cc[c]cc1	4.513
C-C	Cc1cc[c]cc1 + [CH2]BC(F)(F)F	4.173
C-B	[CH2]c1ccc(C)cc1 + [BH]C(F)(F)F	4.230
C-B	[BH]Cc1ccc(C)cc1 + F[C](F)F	4.619
C-F	Cc1ccc(CB[C](F)F)cc1 + fluorine atom, [F]	4.679

Task.
Which lines above have "hydroxyl" in them? List them unchanged.

Answer.
C-O	[CH2]BC[Si](C)(C)C + hydroxyl radical, [OH]	3.717

email list segmentation

A lively parade of shiny new communication tools promises to revolutionize the way we connect. And yet, here’s the catch: our email inboxes remain as bustling as a city center during rush hour. And within this bustling metropolis of messages, from heartfelt hellos to the dreaded spam, lies the golden key to effective communication: email segmentation.

Imagine if your inbox was a party, and instead of inviting everyone in your contact list (resulting in a peculiar mix of your aunt, your dentist, and that one person you met at a conference three years ago), you could tailor your guest list to match the vibe you’re going for. That’s email list segmentation in a nutshell—organizing your guests based on what they actually enjoy. Whether it’s sorting them into the dance enthusiasts, the quiet conversationalists, or the ones who are just there for the snacks, segmentation allows you to customize the party invitations — and everyone has a good time.

When it comes to email marketing, segmentation is not just a buzzword. It’s the very base that lets you build more meaningful, personal connections.

So, I promise to keep the jargon to a minimum and the insights as refreshing as a cold drink on a hot day. Let’s get this party started!

Alright, let’s start by breaking down this email party planning into bite-sized appetizers, shall we?  Welcome to the basics of email list segmentation, or as I like to call it, “The Art of Not Boring People to Tears with Your Emails.”

What Exactly Is Email List Segmentation?

Imagine you’re a chef. But instead of a kitchen, you’ve got an email list, and instead of food, you’re cooking up content. Now, not everyone likes spicy food, right? Some prefer their meals without the extra kick.

Email list segmentation is like preparing a personalized menu for each of your guests based on their tastes. You divide your big, hectic email list into smaller, digestible groups. Each group gets content that tickles their palate—vegans aren’t getting barbecue invites, and the dessert enthusiasts are getting all the sweet stuff.

The Party Favor: Why Segment, Anyway?

Here’s the deal: everyone and their cat is doing email marketing these days. Your inbox is a crowded dance floor where everyone’s vying for attention. Segmentation turns down the noise and plays the right tunes for the right crowd. For businesses, this means your email isn’t just another flyer tossed on the pile—it’s a golden ticket to the VIP section. For subscribers, it’s receiving a letter that feels like it’s been penned by a friend who really gets them, not a faceless corporation.

The Advantages of Getting Email Segmentation Right

  • Personalized invitations: Segmentation ensures your emails are like a well-tailored suit: they just fit. This personal touch drives engagement: readers are more likely to open, read, and click.
  • Dance floor dynamics: When you send people content they care about, they’re more inspired to groove to your beat. This means higher click-through rates and, ultimately, a conga line straight to your goals, whether that’s sales, sign-ups, or brand awareness.
  • VIP experience: By treating your subscribers to content that resonates, you’re not just another email in their inbox; you’re the cool friend who knows exactly what they like. This builds loyalty and trust, turning casual subscribers into brand ambassadors.
  • No party poopers: By keeping content relevant, you reduce the chances of people unsubscribing. Think of it as having bouncers at your email party, politely steering the uninterested towards the exit before they can cause a scene.

Email list segmentation isn’t just a fancy trick up your sleeve; it’s essential table manners for the feast that is digital marketing. Now, who’s ready to turn their email list into the hottest spot in town?

The Magic of Increased Engagement Rates

Picture this: You’re at a party (yes, we’re still loving this analogy), and someone hands you a flyer for a “Super Exclusive, Once-in-a-Lifetime Sale on… Lawnmowers!” But you live in an apartment. On the 12th floor. See the disconnect?

When emails feel as relevant as a lawnmower sale to a high-rise dweller, they’re bound to be ignored. Enter segmentation, the hero of our story, ensuring that the content of your emails feels like a personal invitation to something spectacularly relevant. The result? Those open and click-through rates start dancing to a rhythm so catchy, it could top the charts.

Personalization & relevance: The dynamic duo

Now, let’s talk about personalization and relevance, the dynamic duo of email marketing. Segmentation allows you to tailor your messages so finely that recipients feel like you’re reading their minds (in a non-creepy way, of course). It’s the difference between receiving a generic “Dear Subscriber” email and one that says, “Hey [your name], we know you love jazz music, so here’s a 20% discount for our upcoming jazz night!” Which one would you be more excited about? Exactly.

Conversion rates & customer retention: The glow-up

Remember those people who actually wanted the lawnmower?

When they get emails tailored to their interests, they’re not just more likely to engage; they’re more likely to convert. That’s right, segmentation doesn’t just make your emails prettier; it makes them work harder, turning casual readers into devoted customers. And because these emails are so spot-on, customers stick around, basking in the glow of content that continues to match their needs and interests. It’s the marketing equivalent of finding your soulmate, but less dramatic.

The great unsubscribe exodus: Avoided

Last but not least, segmentation helps dodge the dreaded unsubscribe button. When every email feels like it was crafted just for you, why would you want to leave? It’s like going to a party where every conversation, every snack, even the background music, feels like it was chosen with you in mind. Unsubscribing from that kind of experience feels as wrong as leaving a party at 9 PM. It just doesn’t happen.

So, there you have it, folks. Segmentation isn’t just a good idea; it’s the party planner your email list desperately needs. It’s that very secret ingredient for increased engagement, laser-focused personalization, stellar conversion rates, and a dramatic reduction in unsubscribes. It is what can turn your email marketing campaign from a forgotten event into the social highlight of the season. Now, who’s ready to segment and conquer?

Key Criteria for Segmenting Your Email List

Alright, my party-loving friends, let’s get our segmentation hats on and break down the who’s who of our email list partygoers. Just like any memorable bash, knowing your guests makes all the difference between a snooze-fest and the talk of the town. So, how do we sort our eclectic mix of attendees? 

Demographics: The who’s who

First up, we have demographics—basically, the ID card of your email contacts. It’s like knowing who prefers a mocktail over a cocktail or who’s likely to start the conga line. By understanding the age, gender, and location of your subscribers, you can tailor your messages as precisely as a DJ curates their playlist.

“Ah, so you’re in your 30s and live in the city? You might enjoy our urban nightlife guide!”

Behavioral: The party animals vs. the wallflowers

Next, we sashay into the realm of behavior. This is where you keep an eye on who’s dancing with who, or in email terms, who’s clicking what and buying when. Behavioral segmentation is like having a secret insight into whether they’ll go for the salsa or the slow dance.

Did they buy a tent last week? Send them a guide to the great outdoors. It’s about keeping the rhythm in sync with their moves.

Psychographics: The soul of the party

Ah, psychographics, the soulful, deep conversations you find yourself in by the punch bowl. This is where interests, attitudes, and lifestyles come into play. It’s about understanding what makes your subscribers tick, beyond just what they click. Are they sustainability warriors, tech enthusiasts, or perhaps gourmet foodies?

Tailoring content that speaks to their hearts is like playing their favorite song—you’ll have them at “hello.”

Geographics: The location-based limbo

Location, location, location! Geographics isn’t just about where your guests live; it’s about creating an ambiance that speaks to their local vibe. They may be basking in the sun or shoveling snow — customizing content that fits their climate, city, or country adds that personal touch.

It’s like choosing the perfect venue for your party—one that screams “you” in every nook and cranny.

Engagement level: The life of the party vs. the shy attendees

Lastly, we gauge the room’s energy by looking at the engagement level. This is where you differentiate between the life of the party, the shy attendees, and everyone in between. Segmenting by engagement—measuring who opens, reads, and interacts with your emails—helps you understand who needs an extra nudge to hit the dance floor and who’s already there, leading the conga line.

It’s about matching your energy to theirs, ensuring everyone feels right at home.

Perfect Email List Segmentation Recipe

Roll up your sleeves and don your detective hats: we will be talking email list segmentation. Think of it as hosting the ultimate mystery-themed dinner party, where every clue leads you closer to unlocking the secret of engaging your guests (aka subscribers) in the most captivating way possible. 

1. Collecting the right data: The invitation list

Our quest begins with gathering the guest list, but not just any list. We’re talking about collecting the crème de la crème of subscriber information. This is where you play socialite, mingling at the metaphorical cocktail party, notebook in hand. Ask for their names, note their interests, and maybe sneak a peek at their digital footprint. Whether it’s through sign-up forms, social media interactions, or direct inquiries, the goal is to gather insights without coming off as the nosy neighbor. Think of it as crafting the perfect party invitation: you want to know enough to make it irresistibly personal.

2. Analyzing subscriber data: The detective work

With your list in hand, it’s time to channel your inner Sherlock Holmes. Analyzing subscriber data is about looking for patterns, preferences, and peculiarities that make each of your guests unique. Utilize tools and techniques that sift through the data, highlighting who prefers a quiet evening of board games over a wild night on the dance floor. This step is crucial—it turns raw data into actionable insights, allowing you to tailor your approach to different audience segments effectively.

3. Creating segments: The party themes

Now, with your detective work done, it’s time to divide your guest list into themed parties. This is where segmentation comes to life. Based on the insights gathered, you start creating different rooms—each with its own vibe. One room might be for the jazz enthusiasts, another for the tech geeks, and yet another for the travel buffs. By categorizing your list based on shared interests or behaviors, you’re setting the stage for a series of unforgettable parties, each tailored to its attendees.

4. Crafting targeted content: The party invitations

With your themed rooms set, it’s time to send out the invitations. Crafting targeted content is like writing a personalized invite to each guest, making sure it resonates with their particular interests. It’s about striking the right tone, choosing the right words, and sparking excitement. Your content should scream, “This party was made for you!” Whether it’s a product update, a promotional offer, or a piece of engaging content, make sure it aligns with the theme of the room it’s addressed to.

5. Testing and optimization: The party planner’s debrief

Even the best party planners need to reflect on what made the night memorable or what could have gone better. This is where A/B testing and optimization come into play. Experiment with different party themes (segments), invitations (emails), and even party favors (offers) to see what resonates most with your guests. Use these insights to refine your strategy, ensuring that each party is more fabulous than the last. It’s about learning, adapting, and always striving for that perfect soirée.

The Ups and Downs of Email List Segmentation

  • The case of the incomplete or inaccurate data

The first obstacle in our path: the dreaded Swamp of Incomplete Data. Venturing here is like trying to plan a surprise birthday party with half the guest list missing.

You might end up with a clown at a gathering of people who, unbeknownst to you, share a collective fear of clowns. The solution? Start with a solid sign-up form—think of it as your treasure map. Make it enticing but also informative, capturing the essentials without making your guests feel like they’re filling out a census form.

Occasionally, circle back with a friendly email asking for updates or missing pieces. It’s the equivalent of double-checking your party list to ensure no one’s pet tarantula is left uninvited.

  • The Privacy Paradox: Personalization vs. privacy

Next, we tiptoe around the Privacy Paradox, a tricky tightrope above the Valley of Creepiness.

How do we balance the desire for personalization with the sanctity of privacy? It’s like wanting to throw the perfect surprise party without snooping around in someone’s diary for their likes and dislikes. The key here is transparency and consent. Be upfront about what data you’re collecting and why.

Offer control through preferences and opt-outs. It’s like asking your guests if they’re okay with a magician at the party or if they’d prefer a mime. Respect and honesty open doors to trust and engagement.

  • Scaling the Mountain of Segmentation Efforts

Lastly, we face the towering Mountain of Scaling Efforts. As your guest list grows, so does the complexity of keeping the parties personal and engaging.

Scaling your segmentation efforts can feel like trying to host a dinner party for three that suddenly becomes a banquet for a hundred. Automation and AI are your trusty sherpas here. Utilize email marketing tools that adapt and learn from subscriber behavior, automating segmentation so you can focus on crafting those perfect party invitations. It’s about working smarter, not harder, ensuring no one’s left standing awkwardly at the buffet line.

Navigating the wilds of email list segmentation can indeed be fraught with challenges, but with a bit of ingenuity, respect for privacy, and the right tools, you can turn potential pitfalls into pathways to success. So, keep your compass of best practices close, and remember, the ultimate goal is to make every subscriber feel like the guest of honor at your email extravaganza. Onward, to more personalized, engaging, and successful email campaigns!

To Sum Up

And that’s how you segment your email list! Remember: email list segmentation is not about just sending out emails. It’s about truly connecting with your audience. Segmenting your list makes all the difference between shouting into the void and a cozy chat over a cup of brew with a friend.

Today, we’ve learnt how every subscriber can be a unique puzzle piece. And when you segment your audience, you get the power to see the big picture. You can not personalize your approach, respect your subscribers’ privacy, and create email experiences that engage – and, ultimately, convert.